RCS de PARIS : 830 693 180
Siret : 830 693 180 00010
N° DE T.V.A. INTRACOMM. : FR75 830 693 180
Continued browsing of this site constitutes acceptance without reservation of the following terms and conditions of use.
The version currently online of these terms and conditions of use is the only one enforceable for the entire duration of use of the site and until a new version replaces it.
Article 1 - Legal information
1.1 Site:
1.2 Editor :
- corporate name : PINK MATTERS
- form : SAS
- with a capital of 5000 euros
- whose registered office is located at 179, rue de la Croix Nivert, 75015 Paris.
- RCS 830,693,180
- E-mail address:
1.3 Conception and realization of the website: Victor Malet
1.4 Host (hereinafter the "Host"): OVH, SAS, with capital of 10,174,560 euros, whose registered office is located at 2 RUE KELLERMANN 59100 ROUBAIX, RCS 424 761 419, represented by Henryk Klaba in his capacity as Chairman.
Article 2 - Access to the site
Access to the site is reserved for adults only.
The publisher reserves the right to ask for any justification of your age in particular if you use online ordering services.
Access to the site and its use are reserved for personal and professional use.
You agree not to use this site and the information or data contained therein for commercial, political or advertising purposes and for any form of commercial solicitation, including the sending of unsolicited e-mail.
Article 3 - Site content
All trademarks, photographs, texts, comments, illustrations, images, animated or not, video sequences, as well as all computer applications that could be used to operate this site and more generally all elements reproduced or used on the site are protected by the laws in force under intellectual property.
They are the full and entire property of the publisher or its partners. Any reproduction, representation, use or adaptation, in any form whatsoever, of all or part of these elements, including computer applications, without the prior written consent of the publisher, are strictly prohibited. The fact that the editor does not take legal action as soon as he becomes aware of these unauthorized uses does not constitute acceptance of these uses and waiver of prosecution.
As far as online ordering services are concerned, all the information on this site is valid for Europe.
Article 4 - Site management
For the good management of the site, the publisher will be able at any time to:
- suspend, interrupt or limit the access to all or part of the site, reserve the access to the site, or to certain parts of the site, to a determined category of Net surfer
- delete any information that may disturb the functioning of the site or that contravenes national or international laws or the rules of Netiquette
- suspend the site in order to carry out updates.
Article 5 - Responsibilities
The responsibility of the editor cannot be engaged in case of failure, breakdown, difficulty or interruption of operation, preventing access to the site or to one of its functionalities.
The material of connection to the site that you use is under your entire responsibility.
You must take all the appropriate measures to protect your material and your own data in particular from virus attacks by Internet. You are also solely responsible for the sites and data you consult.
The editor cannot be held responsible in case of legal proceedings against you:
- because of the use of the site or of any service accessible via Internet;
- because of the non-respect by you of the present general conditions.
The publisher is not responsible for any damage caused to you, third parties and/or your equipment as a result of your connection or use of the site and you waive any action against him/her as a result.
If the publisher were to be the subject of an amicable or legal procedure because of your use of the site, it could turn against you to obtain compensation for all the prejudices, sums, condemnations and expenses which could result from this procedure.
Article 6 - Hypertext links
The implementation of any hypertext links to all or part of the site is strictly prohibited, unless prior written permission of the publisher, requested by email to the following address: (registered office of the publisher).
The publisher is free to refuse this authorization without having to justify its decision in any way whatsoever. In the event that the editor would grant its authorization, this one is in any case only temporary and could be withdrawn at any time, without obligation of justification at the expense of the editor.
In any case, any link will have to be removed on simple request of the publisher.
Any information accessible via a link to other sites is not under the control of the publisher who declines any responsibility for their content.
Article 7 - Protection of personal data
7.1 Collection of personal data
The personal data collected on this site are as follows:
- Account opening : When creating the user's account, the user's name, first name, email address and date of birth.
- Login: When the user connects to the Platform, the Platform records, in particular, his surname, first name, connection data, usage data, location and payment data.
- Profile: The use of the services provided on the Platform enables a profile to be filled in, which may include an address and telephone number.
- Payment : When paying for products and services offered on the Platform, the Platform does not record financial data relating to the user's bank account or credit card. The Platform uses an intermediary platform for payments.
- Cookies : The user has the possibility to deactivate cookies from the parameters of his browser.
7.2 Use of personal data
The personal data collected from users is used to provide the Platform's services, improve them and maintain a secure environment.
The uses are as follows:
The page is interrupted here by a table of results:
<<<
# Crystal structure (computed, from a machine-learned potential, ±0.03 eV per atom)

### LiEu2IrO6
Space group P2_1/c (No. 14), 20 atoms in the conventional cell
Cell: a = 5.324 Å, b = 5.727 Å, c = 9.176 Å, β = 124.73 °
Li ×2; neighbours 6 O at 2.01–2.13 Å
Eu ×4; neighbours 9 O at 2.29–3.19 Å
Ir ×2; neighbours 6 O at 1.95–1.98 Å
O ×4; neighbours 1 Ir at 1.97 Å, 1 Li at 2.13 Å, 3 Eu at 2.34–2.66 Å
O ×4; neighbours 1 Ir at 1.95 Å, 1 Li at 2.01 Å, 3 Eu at 2.29–3.19 Å
O ×4; neighbours 1 Ir at 1.98 Å, 1 Li at 2.12 Å, 3 Eu at 2.31–2.59 Å
Volume 115.0 Å³ per formula unit, formation energy -23.82 eV per formula unit


# Crystal structures (±0.05 eV per atom)

### BaTi4SnO12
Space group P1 (No. 1), 18 atoms in the conventional cell
Cell: a = 5.529 Å, b = 6.204 Å, c = 7.123 Å, α = 95.45 °, β = 90.03 °, γ = 98.56 °
Ba ×1 at 0.5945 0.5710 0.0154
Ti ×1 at 0.0780 0.4516 0.2571
Ti ×1 at 0.0728 0.3735 0.7296
Ti ×1 at 0.5364 0.0635 0.2588
Ti ×1 at 0.4416 0.9822 0.7603
Sn ×1 at 0.9102 0.8440 0.5656
O ×1 at 0.2523 0.7727 0.2615
O ×1 at 0.1347 0.8641 0.7926
O ×1 at 0.7636 0.3103 0.2600
O ×1 at 0.8257 0.1485 0.6712
O ×1 at 0.7453 0.8715 0.3217
O ×1 at 0.5957 0.7411 0.6901
O ×1 at 0.2960 0.2831 0.2542
O ×1 at 0.3549 0.2692 0.7160
O ×1 at 0.0296 0.5436 0.5252
O ×1 at 0.0580 0.4769 0.9799
O ×1 at 0.2706 0.9277 0.4349
O ×1 at 0.5399 0.0057 0.0058
Volume 240.5 Å³ per formula unit, formation energy -48.64 eV per formula unit

### Rh11Te16
Space group P-1 (No. 2), 27 atoms in the conventional cell
Cell: a = 7.101 Å, b = 8.899 Å, c = 10.309 Å, α = 75.92 °, β = 85.71 °, γ = 72.61 °
Te ×2 at 0.8878 0.9251 0.9334
Te ×2 at 0.6373 0.2940 0.0603
Te ×2 at 0.2238 0.4201 0.6591
Te ×2 at 0.7426 0.2780 0.6880
Te ×2 at 0.9090 0.6086 0.8591
Te ×2 at 0.3566 0.0724 0.7302
Te ×2 at 0.4645 0.7050 0.5997
Te ×2 at 0.8773 0.8639 0.5576
Rh ×2 at 0.2719 0.4424 0.9096
Rh ×2 at 0.8525 0.5494 0.5982
Rh ×1 at 0.5000 0.0000 0.5000
Rh ×2 at 0.5468 0.1356 0.9069
Rh ×2 at 0.9737 0.9813 0.3073
Rh ×2 at 0.6294 0.4996 0.8295
Volume 603.0 Å³ per formula unit, formation energy -4.88 eV per formula unit

### Zr2AuHg
Space group Cmmm (No. 65), 8 atoms in the conventional cell
Cell: a = 6.104 Å, b = 8.196 Å, c = 3.165 Å
Zr ×4 at 0.2500 0.7500 0.0000
Hg ×2 at 0.5000 0.0000 0.5000
Au ×2 at 0.0000 0.0000 0.5000
Volume 79.2 Å³ per formula unit, formation energy -1.63 eV per formula unit

### Ce3Al
Space group P6_3/mmc (No. 194), 8 atoms in the conventional cell
Cell: a = 6.871 Å, c = 5.334 Å
Ce ×6 at 0.8208 0.6417 0.2500
Al ×2 at 0.3333 0.6667 0.2500
Volume 109.0 Å³ per formula unit, formation energy -0.94 eV per formula unit
>>>
- access and use of the Platform by the user;
- management of the operation and optimization of the Platform;
- organization of the terms of use of the Payment Services;
- verification, identification and authentication of the data transmitted by the user;
- offering the user the possibility to communicate with other users of the Platform;
- implementation of user support;
- personalization of the services by displaying advertisements based on the user's browsing history, according to the user's preferences;
- Prevention and detection of fraud, malware and security incident management;
- Management of possible disputes with users;
- Sending commercial and advertising information according to the user's preferences.
7.3 Sharing of personal data with third parties
Personal data may be shared with third party companies in the following cases:
- when the user uses payment services, for the implementation of these services, the Platform is in contact with third party banking and financial companies with which it has concluded contracts;
- when the user authorizes the website of a third party to access his/her data;
- when the Platform uses the services of service providers to provide user support, advertising and payment services. These service providers have limited access to the user's data, in the context of the execution of these services, and have a contractual obligation to use them in accordance with the provisions of the applicable regulations on the protection of personal data;
- if required by law, the Platform may carry out the data transmission in order to pursue claims against the Platform and to comply with administrative and judicial procedures ;
- if the Platform is involved in a merger, acquisition, asset sale or receivership, it may be required to sell or share all or part of its assets, including personal data. In this case, users would be informed before personal data is transferred to a third party.
7.4 Security and Confidentiality
The Platform implements organizational, technical, software and physical digital security measures to protect personal data against alteration, destruction and unauthorized access. However, it should be noted that the Internet is not a completely secure environment and the Platform cannot guarantee the security of the transmission or storage of information on the Internet.
7.5 Implementation of user rights
In application of the regulations applicable to personal data, users have the following rights:
- they can update or delete data concerning them by logging into their account and configuring the parameters of this account ;
- they can delete their account by writing to the following e-mail address:
- they can exercise their right of access, to know the personal data concerning them, by writing to the following e-mail address:
In this case, before implementing this right, the Platform may request proof of the user's identity in order to verify its accuracy;
- if the personal data held by the Platform is inaccurate, they may request that the information be updated by writing to the following e-mail address:
- Users may request the deletion of their personal data, in accordance with applicable data protection laws, by writing to the following e-mail address:
7.6 Evolution of this clause
The Platform reserves the right to make any changes to the present clause relating to the protection of personal data at any time. If a modification is made to this clause on the protection of personal data, the Platform undertakes to publish the new version on its website.
The Platform will also inform users of the change by e-mail, at least 15 days before the effective date. If the user does not agree with the terms of the new wording of the personal data protection clause, he has the possibility to delete his account.
Article 8 - Cookies
By continuing your navigation on this site, you accept the use of Cookies to make visit statistics. You can deactivate the use of cookies by selecting the appropriate settings on your browser.
The user acknowledges being informed of this practice and authorizes the company PINK MATTERS to proceed with it.
The company PINK MATTERS will never communicate the contents of these cookies to third parties, except in the event of legal requisition. The user can refuse the recording of cookies or configure his browser to be warned before accepting cookies.
The duration of conservation of this information in your computer is 12 months (twelve) months.
Article 9 - Photographs and representation of products
The photographs of products, accompanying their description, are not contractual and do not engage the publisher.
Article 10 - Applicable law
The present conditions of use of the site are governed by French law and subject to the jurisdiction of the courts of PARIS, subject to a specific attribution of jurisdiction arising from a particular law or regulation.